
Windows: Changing the Active Graphics Engine

In some cases (to the best of our knowledge, this will only happen due to an old graphics driver), FastRawViewer cannot use the automatically selected graphics engine.

When this happens, one of the following warnings is displayed:

OpenGL mode, unsupported version of OpenGL

FastRawViewer informs the user that the version of OpenGL made available by the OS is not recent enough for the program to operate, and offers to manually switch to the graphics acceleration through DirectX 9 (see below, the section “Manually Changing Graphics Modes”)

Pasted in at this point: a table of results
____________
Crystal structures (computed, from a machine-learned potential, ±0.03 eV/atom)

### Li6MnO4F
Space group P1 (No. 1), 24 atoms in the conventional cell
Cell: a = 4.821 Å, b = 5.217 Å, c = 9.362 Å, α = 89.49 °, β = 89.93 °, γ = 63.73 °
Li ×1 at 0.4389 0.4006 0.7424; neighbours 4 O at 1.91–2.30 Å
Li ×1 at 0.5576 0.5933 0.2525; neighbours 4 O at 1.91–2.32 Å, 1 F at 2.30 Å
Li ×1 at 0.1732 0.3685 0.2290; neighbours 1 F at 1.92 Å, 3 O at 1.95–2.21 Å
Li ×1 at 0.7941 0.6438 0.7468; neighbours 4 O at 1.93–2.19 Å
Li ×1 at 0.7166 0.4999 0.0027; neighbours 1 F at 1.82 Å, 3 O at 1.84–1.89 Å
Li ×1 at 0.2854 0.5071 0.4962; neighbours 1 F at 1.84 Å, 3 O at 1.91–1.95 Å
Li ×1 at 0.7857 0.4763 0.5090; neighbours 3 O at 1.83–1.88 Å, 1 F at 1.84 Å
Li ×1 at 0.2156 0.5295 0.9984; neighbours 3 O at 1.85–1.88 Å, 1 F at 1.90 Å
Li ×1 at 0.1666 0.0315 0.4464; neighbours 4 O at 1.88–2.25 Å
Li ×1 at 0.8117 0.0214 0.9551; neighbours 3 O at 1.88–2.10 Å, 1 F at 2.21 Å
Li ×1 at 0.3788 0.9770 0.0578; neighbours 4 O at 1.92–2.24 Å, 1 F at 1.96 Å
Li ×1 at 0.6211 0.0217 0.5660; neighbours 4 O at 1.91–2.26 Å
Mn ×1 at 0.1977 0.9911 0.7392; neighbours 4 O at 1.88–2.00 Å, 1 F at 2.16 Å
Mn ×1 at 0.8006 0.0045 0.2416; neighbours 4 O at 1.89–2.02 Å, 1 F at 2.14 Å
O ×1 at 0.6675 0.2377 0.4055; neighbours 5 Li at 1.86–2.20 Å, 1 Mn at 1.89 Å
O ×1 at 0.3929 0.6964 0.8749; neighbours 5 Li at 1.86–2.24 Å, 1 Mn at 1.88 Å
O ×1 at 0.5456 0.3022 0.1147; neighbours 6 Li at 1.85–2.24 Å, 1 Mn at 1.90 Å
O ×1 at 0.4335 0.7498 0.5884; neighbours 6 Li at 1.83–2.30 Å, 1 Mn at 1.91 Å
O ×1 at 0.1333 0.3214 0.6295; neighbours 6 Li at 1.88–2.26 Å, 1 Mn at 1.90 Å
O ×1 at 0.8462 0.7330 0.0996; neighbours 6 Li at 1.84–2.32 Å, 1 Mn at 1.89 Å
O ×1 at 0.2319 0.9753 0.2486; neighbours 4 Li at 1.88–1.95 Å, 1 Mn at 2.02 Å
O ×1 at 0.7698 0.0231 0.7551; neighbours 4 Li at 1.88–1.93 Å, 1 Mn at 2.00 Å
F ×1 at 0.0871 0.2608 0.9249; neighbours 4 Li at 1.82–2.21 Å, 1 Mn at 2.16 Å
F ×1 at 0.9486 0.6339 0.3758; neighbours 4 Li at 1.84–2.30 Å, 1 Mn at 2.14 Å
Volume 105.6 Å³ per formula unit, formation energy -2.208 eV/atom

### Li3MnOF4
Space group Cm (No. 8), 18 atoms in the conventional cell
Cell: a = 9.847 Å, b = 3.625 Å, c = 6.832 Å, β = 133.66 °
Li ×2 at 0.3643 0.0000 0.1510; neighbours 4 F at 1.91–1.98 Å, 1 O at 1.97 Å
Li ×2 at 0.6880 0.5000 0.6229; neighbours 4 F at 1.90–1.92 Å, 1 O at 2.16 Å
Li ×2 at 0.3482 0.5000 0.4477; neighbours 5 F at 1.92–2.02 Å
Mn ×2 at 0.5053 0.5000 0.9942; neighbours 2 O at 1.84 Å, 4 F at 1.94–2.31 Å
O ×2 at 0.4792 0.0000 0.0029; neighbours 2 Mn at 1.84 Å, 2 Li at 1.97–2.16 Å
F ×2 at 0.7561 0.0000 0.6320; neighbours 3 Li at 1.92–2.00 Å, 1 Mn at 1.94 Å
F ×2 at 0.6020 0.5000 0.8009; neighbours 3 Li at 1.90–1.97 Å, 1 Mn at 2.09 Å
F ×2 at 0.4432 0.5000 0.2644; neighbours 4 Li at 1.91–2.02 Å, 1 Mn at 2.31 Å
F ×2 at 0.2685 0.0000 0.3280; neighbours 3 Li at 1.92–1.98 Å, 1 Mn at 1.94 Å
Volume 88.2 Å³ per formula unit, formation energy -2.853 eV/atom

### Li7MnO4F2
Space group P1 (No. 1), 14 atoms in the conventional cell
Cell: a = 5.393 Å, b = 5.402 Å, c = 5.608 Å, α = 90.80 °, β = 117.09 °, γ = 115.58 °
Li ×1 at 0.6106 0.1161 0.3419; neighbours 3 O at 1.84–2.06 Å, 1 F at 1.99 Å
Li ×1 at 0.8818 0.7587 0.3535; neighbours 1 F at 1.88 Å, 3 O at 1.89–1.94 Å
Li ×1 at 0.7390 0.5085 0.6798; neighbours 2 F at 1.88–1.94 Å, 2 O at 1.89–1.97 Å
Li ×1 at 0.1665 0.4723 0.3069; neighbours 2 O at 1.83–1.90 Å, 2 F at 2.01 Å
Li ×1 at 0.1225 0.2049 0.6361; neighbours 3 O at 1.88–1.93 Å, 1 F at 1.88 Å
____________

OpenGL mode, context is not initialized properly

FastRawViewer informs the user that the version of OpenGL available in the system does not support the features necessary for the program to operate, and offers to manually switch to the graphics acceleration through DirectX 9 (see below, the section “Manually Changing Graphics Modes”).

DirectX9 context is not initialized properly

FastRawViewer informs the user that the version of DirectX available in the system does not support the features necessary for the program to operate; and switches to OpenGL, which will be used upon the next program launch.

DirectX11, context is not initialized properly

FastRawViewer informs the user that the version of DirectX 11 available in the system does not support the features necessary for the program to operate; and switches to DirectX9, which will be used upon the next program launch.

Manually Changing Graphics Modes

When installing FastRawViewer on a Windows platform, several additional items are installed into the Start menu, which allow one to change the graphics engine without launching FastRawViewer

(if the automatically selected graphics engine turns to be inadequate, then access to the settings is impossible, as the program itself cannot be launched).

The following is accessible:

Windows XP – Windows 7, Windows 10 (and Windows 8 with an installed Start8 or Classic Shell)

Windows menu – All programs – LibRaw – FastRawViewer, Set Graphics Mode to:

Windows 8/8.1, access through the list of Windows 8 programs

LibRaw, Set Graphics Mode to:

The Registry scripts shown above must be used in the case that FastRawViewer informs the user that the available version of OpenGL is inadequate and suggests switching to DirectX.

Scripts that switch video modes will disable Process RAW data on GPU mode, should you wish to continue using it, please switch it back manually via Preferences – GPU Processing

OpenGL Error Warning when Starting the Application

The text is interrupted here by calculated results:
=====
Relaxed crystal structures (computed, from a machine-learned potential, ±0.05 eV per atom)

### PbSi7N10
Space group Pc (No. 7), 36 atoms in the conventional cell
Cell: a = 6.849 Å, b = 6.697 Å, c = 9.641 Å, β = 105.97 °
Si ×2 at 0.5378 0.9753 0.8294; neighbours 4 N at 1.68–1.76 Å, 1 Si at 2.49 Å
Si ×2 at 0.3578 0.0255 0.0187; neighbours 4 N at 1.68–1.76 Å, 1 Si at 2.49 Å
Si ×2 at 0.1087 0.3979 0.0795; neighbours 4 N at 1.70–1.77 Å
Si ×2 at 0.6655 0.3707 0.9952; neighbours 4 N at 1.70–1.73 Å
Si ×2 at 0.8516 0.6247 0.8113; neighbours 4 N at 1.69–1.78 Å
Si ×2 at 0.2974 0.6187 0.8875; neighbours 4 N at 1.70–1.74 Å
Si ×2 at 0.4855 0.3702 0.6916; neighbours 4 N at 1.71–1.73 Å
Pb ×2 at 0.9352 0.0622 0.5957; neighbours 5 N at 2.37–3.12 Å
N ×2 at 0.7522 0.8442 0.8464; neighbours 2 Si at 1.68 Å, 1 Pb at 2.47 Å
N ×2 at 0.5679 0.1356 0.9777; neighbours 3 Si at 1.70–1.76 Å, 1 Pb at 2.79 Å
N ×2 at 0.3262 0.8682 0.8706; neighbours 3 Si at 1.70–1.76 Å
N ×2 at 0.1584 0.1647 0.0288; neighbours 2 Si at 1.68–1.70 Å, 1 Pb at 2.37 Å
N ×2 at 0.2874 0.5013 0.7283; neighbours 3 Si at 1.71–1.74 Å
N ×2 at 0.4496 0.1159 0.6744; neighbours 3 Si at 1.72–1.74 Å
N ×2 at 0.8856 0.3820 0.1351; neighbours 3 Si at 1.73–1.78 Å, 1 Pb at 3.03 Å
N ×2 at 0.0794 0.5792 0.9424; neighbours 3 Si at 1.74–1.77 Å, 1 Pb at 3.12 Å
N ×2 at 0.7014 0.4219 0.8280; neighbours 3 Si at 1.72 Å
N ×2 at 0.4948 0.5351 0.0285; neighbours 3 Si at 1.70–1.73 Å
Volume 212.6 Å³ per formula unit, formation energy -18.52 eV per formula unit

### Pb7SiN6
Space group Pbcn (No. 60), 56 atoms in the conventional cell
Cell: a = 12.195 Å, b = 7.096 Å, c = 12.303 Å
Si ×4 at 0.5000 0.8435 0.2500; neighbours 4 N at 1.77 Å
Pb ×8 at 0.5127 0.7613 0.5159; neighbours 3 N at 2.34–2.44 Å
Pb ×8 at 0.7191 0.8198 0.1323; neighbours 3 N at 2.27–2.43 Å
Pb ×8 at 0.7629 0.5503 0.3645; neighbours 3 N at 2.35–2.40 Å
Pb ×4 at 0.5000 0.4306 0.2500; neighbours 2 N at 2.24 Å
N ×8 at 0.6088 0.6822 0.2724; neighbours 1 Si at 1.77 Å, 3 Pb at 2.24–2.39 Å
N ×8 at 0.6748 0.6930 0.9688; neighbours 4 Pb at 2.27–2.40 Å
N ×8 at 0.9631 0.4587 0.1282; neighbours 1 Si at 1.77 Å, 3 Pb at 2.34–2.44 Å
Volume 266.1 Å³ per formula unit, formation energy 6.16 eV per formula unit

### PbSnN2
Space group Pmn2_1 (No. 31), 8 atoms in the conventional cell
Cell: a = 3.758 Å, b = 7.939 Å, c = 4.271 Å
Sn ×2 at 0.0000 0.1050 0.2339; neighbours 5 N at 2.07–2.28 Å
Pb ×2 at 0.0000 0.6380 0.1903; neighbours 3 N at 2.29–2.43 Å
N ×2 at 0.5000 0.9798 0.2449; neighbours 4 Sn at 2.13–2.28 Å
N ×2 at 0.0000 0.3603 0.3309; neighbours 1 Sn at 2.07 Å, 3 Pb at 2.29–2.43 Å
Volume 63.7 Å³ per formula unit, formation energy 1.78 eV per formula unit

### Pb2SnN2
Space group C2/m (No. 12), 20 atoms in the conventional cell
Cell: a = 5.998 Å, b = 11.141 Å, c = 6.869 Å, β = 109.99 °
Sn ×4 at 0.2889 0.0000 0.3088; neighbours 2 N at 2.09 Å
Pb ×8 at 0.2348 0.1575 0.7885; neighbours 3 N at 2.30–2.39 Å
N ×8 at 0.3470 0.1470 0.1435; neighbours 1 Sn at 2.09 Å, 3 Pb at 2.30–2.39 Å
Volume 107.8 Å³ per formula unit, formation energy 2.67 eV per formula unit

### Sr5Pb2N6
Space group C2/c (No. 15), 52 atoms in the conventional cell
Cell: a = 11.369 Å, b = 6.464 Å, c = 14.269 Å, β = 99.16 °
Sr ×8 at 0.5830 0.2516 0.5133; neighbours 5 N at 2.69–2.83 Å
Sr ×8 at 0.6500 0.3947 0.2163; neighbours 5 N at 2.44–2.86 Å
Sr ×4 at 0.5000 0.8695 0.2500; neighbours 4 N at 2.45–2.74 Å
Pb ×8 at 0.7853 0.1228 0.0835; neighbours 4 N at 2.12–2.30 Å
=====

During the first start-up, FastRawViewer may warn the user of an error with the graphics subsystem, showing the following dialog window:

This window indicates that the graphics driver cannot process those sub-routines that FastRawViewer needs to execute on the video card.

Possible solutions:

  1. Switch to the other version of the graphics engine (if you're using OpenGL – change to DirectX and vice versa). A description of the engine switch is given in the previous section.
  2. Update the driver of your video card to the newest version.

If neither of the above-listed helped you, copy the error message using the ‘Save to file’ or ‘Copy to clipboard’ buttons and send it to our tech support at or

Black Screen in Image Display Window

When opening a file, a black screen is shown instead of the image.

This problem is due to some incompatibility between FastRawViewer and the installed graphics drivers.

Possible solutions:

  1. Switch to the other version of the graphics engine (if you're using OpenGL – change to DirectX and vice versa). A description of the engine switch is given in the previous section.
  2. Update the driver of your video card to the newest version.

If neither of the above-listed helped you, turn on the debug log (see below «Debug Information»), restart the program, open a RAW file, and send the debug log to tech support at or

Screen does not fully update

When moving to the next file, or when changing the white balance or the contrast curve, the screen does not fully update, and square-shaped areas filled with the previous image remain.

This problem only happens for Windows XP, and only for old Intel graphics cards (845G and the like).

-- simulation data --
Relaxed crystal structures (computed, machine-learned potential, ±1.2 kcal/mol per atom)

### BaSr11Al4O16F4
Space group P422 (No. 89), 36 atoms in the conventional cell
Cell: a = 6.760 Å, c = 11.115 Å
Ba ×1 at 0.5000 0.5000 0.0000; neighbours 2 F at 2.85 Å, 8 O at 2.87 Å
Sr ×8 at 0.6686 0.1671 0.7487; neighbours 6 O at 2.44–2.69 Å, 2 F at 2.51 Å
Sr ×1 at 0.0000 0.0000 0.5000; neighbours 2 F at 2.74 Å, 8 O at 2.83 Å
Sr ×1 at 0.0000 0.0000 0.0000; neighbours 8 O at 2.82 Å, 2 F at 2.82 Å
Sr ×1 at 0.5000 0.5000 0.5000; neighbours 2 F at 2.71 Å, 8 O at 2.84 Å
Al ×2 at 0.0000 0.5000 0.0000; neighbours 4 O at 1.77 Å
Al ×2 at 0.5000 0.0000 0.5000; neighbours 4 O at 1.77 Å
O ×8 at 0.6450 0.1380 0.1030; neighbours 1 Al at 1.77 Å, 4 Sr at 2.46–2.82 Å, 1 Ba at 2.87 Å
O ×8 at 0.1419 0.6426 0.6017; neighbours 1 Al at 1.77 Å, 5 Sr at 2.44–2.84 Å
F ×2 at 0.5000 0.5000 0.2564; neighbours 5 Sr at 2.52–2.71 Å, 1 Ba at 2.85 Å
F ×2 at 0.0000 0.0000 0.7464; neighbours 6 Sr at 2.51–2.82 Å
Volume 507.8 Å³ per formula unit, formation energy -2869 kcal/mol

### BeH4N2
Space group I4_1/acd (No. 142), 224 atoms in the conventional cell, origin choice 2
Cell: a = 10.041 Å, c = 15.966 Å
Be ×32 at 0.8767 0.8248 0.0608; neighbours 4 N at 1.73–1.76 Å
H ×32 at 0.2878 0.5471 0.2100; neighbours 1 N at 1.02 Å
H ×32 at 0.0660 0.7063 0.2889; neighbours 1 N at 1.02 Å
H ×32 at 0.9944 0.4917 0.0852; neighbours 1 N at 1.02 Å
H ×32 at 0.1055 0.5008 0.1564; neighbours 1 N at 1.02 Å
N ×32 at 0.0421 0.5585 0.1225; neighbours 2 H at 1.02 Å, 2 Be at 1.73 Å
N ×16 at 0.5000 0.7500 0.2508; neighbours 2 H at 1.02 Å, 2 Be at 1.74 Å
N ×16 at 0.8513 0.5000 0.2500; neighbours 2 H at 1.02 Å, 2 Be at 1.76 Å
Volume 50.3 Å³ per formula unit, formation energy -97 kcal/mol

* * *

Relaxed crystal structures (±5 kJ/mol per atom)

### Li3Ru2O6
Space group C2/c (No. 15), 44 atoms in the conventional cell
Cell: a = 6.032 Å, b = 10.424 Å, c = 6.013 Å, β = 109.97 °
Li ×4 at 0.5000 0.1094 0.7500; neighbours 8 O at 1.95–2.27 Å
Li ×4 at 0.5000 0.2473 0.2500; neighbours 8 O at 2.06–2.16 Å
Li ×4 at 0.7500 0.7500 0.5000; neighbours 8 O at 2.18–2.22 Å
Ru ×8 at 0.7581 0.0828 0.4988; neighbours 8 O at 2.06–2.14 Å
O ×8 at 0.8795 0.0785 0.8681; neighbours 3 Ru at 2.06–2.09 Å, 3 Li at 2.16–2.20 Å
O ×8 at 0.6352 0.2465 0.6148; neighbours 5 Li at 1.95–2.19 Å, 2 Ru at 2.07 Å
O ×8 at 0.6185 0.0759 0.1288; neighbours 3 Ru at 2.09–2.14 Å, 4 Li at 2.14–2.27 Å
Volume 88.8 Å³ per formula unit, formation energy -1236 kJ/mol

### FeTa2O6
Space group P2_12_12 (No. 18), 54 atoms in the conventional cell
Cell: a = 4.751 Å, b = 14.221 Å, c = 9.185 Å
Ta ×4 at 0.9986 0.3389 0.9170; neighbours 6 O at 1.92–2.09 Å
Ta ×4 at 0.9998 0.3275 0.2624; neighbours 6 O at 1.85–2.13 Å
Ta ×2 at 0.0000 0.0000 0.2555; neighbours 6 O at 1.96–2.00 Å
Ta ×2 at 0.5000 0.5000 0.4041; neighbours 6 O at 1.92–2.06 Å
Fe ×4 at 0.0067 0.3331 0.5827; neighbours 6 O at 2.00–2.18 Å
Fe ×2 at 0.0000 0.0000 0.9175; neighbours 6 O at 2.10–2.15 Å
O ×4 at 0.2091 0.5996 0.4041; neighbours 2 Ta at 1.94–1.98 Å, 1 Fe at 2.16 Å
O ×4 at 0.1908 0.9381 0.4189; neighbours 2 Ta at 1.96–2.06 Å, 1 Fe at 2.07 Å
O ×4 at 0.1972 0.2621 0.4030; neighbours 1 Ta at 1.85 Å, 2 Fe at 2.00–2.14 Å
O ×4 at 0.1823 0.6027 0.0808; neighbours 2 Ta at 1.92–2.13 Å, 1 Fe at 2.10 Å
O ×4 at 0.2042 0.9315 0.0973; neighbours 2 Ta at 1.94–2.00 Å, 1 Fe at 2.15 Å
O ×4 at 0.2010 0.2690 0.0826; neighbours 3 Ta at 2.06–2.09 Å
O ×4 at 0.2093 0.5987 0.7639; neighbours 2 Ta at 1.93–1.98 Å, 1 Fe at 2.18 Å


  1. Turn GPU Processing – GPU Compatibility settings – Refresh window after image changed: to Slight resize  in the Preferences.

When turning on this setting, the application window will twitch by one pixel for each image redraw.

  1. Upgrade to Windows 7 – Intel graphics drivers for Windows 7 do not have this problem.

Other problems

If your problem is not listed above, then, to make troubleshooting faster, please turn on your Debug Log, (see below) and when contacting support please attach a copy of the debug information.

Debug Information (Debug log)

To turn on the output of debug information, turn Other –Debug log messages in the Preferences to ‘All’.

After turning it on, the Debug log appears in the Help menu, and pressing it will display a window with the debug info:

The contents of the window:

  • Can be saved in a text file (the Save to file button).
  • Can be copied as text into the clipboard (for applications which expect text in the clipboard: most email applications).
  • Can be copied as HTML into the clipboard (for applications which expect 'rich text' in the clipboard, like text processors).

When turning to tech support, please remember to attach the debug log.